Protocols for Reflection on Learning
Protocols for Reflection on Learning NOTE: This strategy is part of the self-paced Design Real-World Learning Experiences Course Reflection is a key practice for deeper learning and should happen throughout the learning experience to shift the focus from the product of learning to the process. Reflection protocols, which are sentence starters/stems or specific reflection…
Design a Flexible Learning Space
Design a Flexible Learning Space NOTE: This strategy is part of the self-paced Promote Anytime/Anywhere Learning Flexible learning environments are spaces that honor the fact that learning happens both in and outside of the traditional classroom. They also enable opportunities for collaboration and student agency when deciding where and how to learn. A flexible…
Take Learners into the Real World
Take Learners into the Real World NOTE: This strategy is part of the self-paced Promote Anytime/Anywhere Learning When we prioritize engaging learners in authentic learning experiences and tasks, the entire world becomes our oyster for learning, exploration and reflection! Learning outside the four walls of the classroom can be as simple as stepping outside…
Bring the Real World into the Classroom
Bring the Real World into the Classroom NOTE: This strategy is part of the self-paced Promote Anytime/Anywhere Learning Blurring the boundaries between the classroom and the real world doesn’t only mean physically bringing learners outside the classroom walls. Equally important is bringing the real world into the classroom by connecting students with content experts, community…
Connect Learners to Mentors
Connect Learners to Mentors NOTE: This strategy is part of the self-paced Promote Anytime/Anywhere Learning While your school might not yet have a formal internship or mentorship program, there are still many ways to ensure learners get connected with local community members and with work-based learning experiences to expose them to the ever evolving…
Support Learner Self-Assessment
Support Learner Self-Assessment NOTE: This strategy is part of the self-paced Use Assessment as a Tool for Learning Course Self-assessment is empowering learners to consider where they are in their own learning by intentionally creating transparency of the learning process and creating a safe space to make mistakes. Self-assessment is often supported by a…
Project-Based Learning
Project-Based Learning NOTE: This strategy is part of the self-paced Design Real-World Learning Experiences Course Project-based learning is a way to engage learners in meaningful, authentic tasks that develop content-based knowledge and important skills for success in life including critical thinking, creativity, collaboration, and problem-solving skills. Project-based learning is different from doing a traditional…
Cooperative Learning Strategies
-- simulation data --
____________
Computed conformers (isolated molecules, atoms numbered as in the SMILES, hydrogens last, from a machine-learned potential, ±0.1 kcal/mol)

CCSc1n[nH]nc1/C=N/[C@@H]1CCCCc2ncoc21:

{"conformer": "1", "shape": "C1-C2-S3-C4 77°; C2-S3-C4-N5 4°; N7-C8-C9-N10 178°; C9-N10-C11-C12 126°", "delta_e_kcal_per_mol": 0.00}
{"conformer": "2", "shape": "C1-C2-S3-C4 -179°; C2-S3-C4-N5 0°; N7-C8-C9-N10 -179°; C9-N10-C11-C12 -127°", "delta_e_kcal_per_mol": 0.01}
{"conformer": "3", "shape": "C1-C2-S3-C4 -63°; C2-S3-C4-N5 118°; N7-C8-C9-N10 -171°; C9-N10-C11-C12 122°", "delta_e_kcal_per_mol": 1.89}
{"conformer": "4", "shape": "C1-C2-S3-C4 -179°; C2-S3-C4-N5 0°; N7-C8-C9-N10 -179°; C9-N10-C11-C12 -122°", "delta_e_kcal_per_mol": 3.11}
{"conformer": "5", "shape": "C1-C2-S3-C4 -77°; C2-S3-C4-N5 -4°; N7-C8-C9-N10 -179°; C9-N10-C11-C12 92°", "delta_e_kcal_per_mol": 3.30}

CCSc1n[nH]nc1/C=N\[C@@H]1CCCCc2ncoc21:

{"conformer": "1", "shape": "C1-C2-S3-C4 73°; C2-S3-C4-N5 14°; N7-C8-C9-N10 25°; C9-N10-C11-C12 -100°", "delta_e_kcal_per_mol": 0.00}
{"conformer": "2", "shape": "C1-C2-S3-C4 68°; C2-S3-C4-N5 -112°; N7-C8-C9-N10 40°; C9-N10-C11-C12 -146°", "delta_e_kcal_per_mol": 0.01}
{"conformer": "3", "shape": "C1-C2-S3-C4 73°; C2-S3-C4-N5 15°; N7-C8-C9-N10 14°; C9-N10-C11-C12 -138°", "delta_e_kcal_per_mol": 0.43}
{"conformer": "4", "shape": "C1-C2-S3-C4 177°; C2-S3-C4-N5 9°; N7-C8-C9-N10 14°; C9-N10-C11-C12 -135°", "delta_e_kcal_per_mol": 0.89}

CCSc1nc(C)co1:

{"conformer": "1", "shape": "C1-C2-S3-C4 76°; C2-S3-C4-N5 6°", "delta_e_kcal_per_mol": 0.00}
{"conformer": "2", "shape": "C1-C2-S3-C4 -180°; C2-S3-C4-N5 0°", "delta_e_kcal_per_mol": 0.65}
{"conformer": "3", "shape": "C1-C2-S3-C4 -70°; C2-S3-C4-N5 162°", "delta_e_kcal_per_mol": 1.80}
{"conformer": "4", "shape": "C1-C2-S3-C4 180°; C2-S3-C4-N5 180°", "delta_e_kcal_per_mol": 2.35}

CCSc1nc(C)nc2c(Br)c(CO)c(O)c(C)c12:

{"conformer": "1", "shape": "C1-C2-S3-C4 79°; C2-S3-C4-N5 3°; C10-C12-C13-O14 130°; C12-C13-O14-H30 -67°; C12-C15-O16-H31 25°; hydrogen bond O16-H···O14 1.83 Å", "delta_e_kcal_per_mol": 0.00}
{"conformer": "2", "shape": "C1-C2-S3-C4 179°; C2-S3-C4-N5 1°; C10-C12-C13-O14 130°; C12-C13-O14-H30 -67°; C12-C15-O16-H31 25°; hydrogen bond O16-H···O14 1.83 Å", "delta_e_kcal_per_mol": 0.43}
{"conformer": "3", "shape": "C1-C2-S3-C4 -180°; C2-S3-C4-N5 -1°; C10-C12-C13-O14 -131°; C12-C13-O14-H30 -180°; C12-C15-O16-H31 -26°; hydrogen bond O16-H···O14 1.79 Å", "delta_e_kcal_per_mol": 1.70}
{"conformer": "4", "shape": "C1-C2-S3-C4 78°; C2-S3-C4-N5 4°; C10-C12-C13-O14 177°; C12-C13-O14-H30 -180°; C12-C15-O16-H31 1°; hydrogen bond O16-H···O14 1.68 Å", "delta_e_kcal_per_mol": 2.19}

CCSc1nc(Cl)ccc1C(=O)O:

{"conformer": "1", "shape": "C1-C2-S3-C4 78°; C2-S3-C4-N5 3°; C9-C10-C11-O12 178°; C10-C11-O13-H21 180°", "delta_e_kcal_per_mol": 0.00}
{"conformer": "2", "shape": "C1-C2-S3-C4 179°; C2-S3-C4-N5 0°; C9-C10-C11-O12 180°; C10-C11-O13-H21 180°", "delta_e_kcal_per_mol": 0.40}
{"conformer": "3", "shape": "C1-C2-S3-C4 -78°; C2-S3-C4-N5 -4°; C9-C10-C11-O12 6°; C10-C11-O13-H21 180°", "delta_e_kcal_per_mol": 1.21}
{"conformer": "4", "shape": "C1-C2-S3-C4 179°; C2-S3-C4-N5 0°; C9-C10-C11-O12 1°; C10-C11-O13-H21 -180°", "delta_e_kcal_per_mol": 1.65}

CCSc1nc(S(C)(=O)=O)c(C(=O)Nc2nn[nH]n2)o1:

{"conformer": "1", "shape": "C1-C2-S3-C4 77°; C2-S3-C4-N5 2°; N5-C6-S7-C8 -50°; C6-C11-C12-O13 176°; C11-C12-N14-C15 -180°; hydrogen bond N14-H···O9 1.79 Å", "delta_e_kcal_per_mol": 0.00}
____________
Leveraging Cooperative Learning Strategies NOTE: This strategy is part of the self-paced Spark Collaboration Course Cooperative learning strategies, often called Kagan strategies, are low-lift and low-risk ways for students to engage with each other while learning. They are structured ways to break up a direct instruction lesson and ask students to collaboratively process information.…
Help Learners Teach Each Other
Helping Learners Teach Each Other NOTE: This strategy is part of the self-paced Spark Collaboration Course Leverage cooperative learning strategies in which learners teach each other something. In these learning experiences, each learner has a unique piece of information that they share with a group. This helps teach collaboration skills, especially active listening and…
Lead Guided Discussions
Lead Guided Discussions NOTE: This strategy is part of the self-paced Spark Collaboration Course Guided discussions are group conversations that use a structured protocol and usually a variety of sentence stems to support learners with the conversation. These build collaboration skills that can be used in larger group projects. Bright Spots Gain inspiration from…
Strategically Group Learners
Strategically Group Learners for Collaborative Learning Experiences NOTE: This strategy is part of the self-paced Spark Collaboration Course When assigning group work you can assign groups to learners or allow them to choose their own groups. Research has shown motivation is higher when students select their own groups, and many students prefer this method.…
Create Group Roles
Create Group Roles NOTE: This strategy is part of the self-paced Spark Collaboration Course When learners are working in groups, they need to have clear roles and expectations that support the group’s success. In smaller collaborative learning experiences such as a group discussion, those roles may include timekeeper, scribe, reporter, facilitator, etc. In more…
Group working norms with learners
Create group working norms with learners NOTE: This strategy is part of the self-paced Spark Collaboration Course Creating group norms as the outset of any collaborative learning experience supports learners to work well together and provides the teacher with an anchor for providing feedback to learners on their collaboration. These norms should be co-created…
Make Group Progress Visible
-- a table of results --
____________
**Bond dissociation enthalpy by substituent (calculated, gas phase, 298.15 K, from a machine-learned potential, ±0.02 eV)**

{"substituent": "4-pyridyl", "molecule": "c1cc(CCCC2CCC2)ccn1", "product": "[CH](CCC1CCC1)c1ccncc1 + [H]", "bond_dissociation_enthalpy_ev": 3.824}
{"substituent": "fluoro", "molecule": "FCCCC1CCC1", "product": "F[CH]CCC1CCC1 + [H]", "bond_dissociation_enthalpy_ev": 4.317}
{"substituent": "methylthio", "molecule": "CSCCCC1CCC1", "product": "CS[CH]CCC1CCC1 + [H]", "bond_dissociation_enthalpy_ev": 4.020}
{"substituent": "amino", "molecule": "NCCCC1CCC1", "product": "N[CH]CCC1CCC1 + [H]", "bond_dissociation_enthalpy_ev": 3.994}
{"substituent": "H", "molecule": "CCCC1CCC1", "product": "[CH2]CCC1CCC1 + [H]", "bond_dissociation_enthalpy_ev": 4.395}
____________
Back to the piece.
Make Group Progress Visible NOTE: This strategy is part of the self-paced Spark Collaboration Course Create a way to display group progress during collaborative work blocks to keep track of progress as a class. A few ways that you might do this include: Create a physical or digital timeline and plot student groups using…